Roe vs Subversive Activity

Yesterday it was a very beautiful and, at the same time, horrible day.

The leak about the incoming sentence of the Supreme Court putting an end to the murderous abomination called Roe vs Wade was an event of truly historical proportion, an earthquake signing the beginning of the swing of the history pendulum in the other direction.

But then again, it was a leak. Make no mistake, this was an unprecedented event of clearly subversive nature. I hope that the responsible party will be brought to justice and get a long jail sentence for subversive activity.

The decision will be of huge magnitude. This is, clearly, known to the bastards who leaked it. The aim here is clearly to put under pressure the weak links of the decision (certainly Coney Barrett, possibly Kavanaugh) and make them backpedal after their spouses, children and dogs have received death threats from several sides.

I doubt that Kavanaugh will be that cowardly.

About Coney Barrett, I am not so sure.

What the Democrats will do now is try to stage riots all over the country, hoping that the dead militant will come out soon. At that point, said that militant will be canonised in the same way as Saint Fentanylius was (George Floyd to you and me), and everybody who does not espouse the cause of the martyr will be declared a non-person.

That the tactic is so arrogant, so obvious, and so subversive does not make it less effective. The Democrats know it very well, and they have abandoned any notion of decency a long time ago.

Coney Barrett is the weak link. This leak is clearly targeting her. The mob will be coming for her hard and fast.

Are the US a Banana Republic?

We’ll soon know.

Pray for the unborn, and that those behind this subversive act are brought to justice.

Posted on May 4, 2022, in Traditional Catholicism. Bookmark the permalink. 4 Comments.

-- simulation data --
## Relaxed crystal structure (computed, from a machine-learned potential, ±0.05 eV/atom)

Li2AuGe
Space group F-43m (No. 216), 16 atoms in the conventional cell
Cell: a = 6.123 Å
Li ×4 at 0.5000 0.5000 0.5000; neighbours 4 Ge at 2.65 Å, 4 Li at 2.65 Å, 6 Au at 3.06 Å
Li ×4 at 0.2500 0.7500 0.2500; neighbours 4 Au at 2.65 Å, 4 Li at 2.65 Å, 6 Ge at 3.06 Å
Ge ×4 at 0.2500 0.7500 0.7500; neighbours 10 Li at 2.65–3.06 Å, 4 Au at 2.65 Å
Au ×4 at 0.5000 0.5000 0.0000; neighbours 10 Li at 2.65–3.06 Å, 4 Ge at 2.65 Å
Volume 57.4 Å³ per formula unit, formation energy −0.447 eV/atom
Same arrangement of atoms: Ti2MnSn, Tc2ReAl, TiTaW2, Fe2CoGa

  1. grassrootgonzo

    The now a lawless banana republic being dismantled from within. That was established when SCOTUS refused to hear any election fraud evidence after Trump played the game going through the lower courts. This is after SCOTUS did get involved in the Bush-Gore election. We have no borders and illegal criminals (soldiers) are being actively imported by the Dominion-installed ruling thugs, as food processing and distribution facilities are being sabotaged. The currency is being destroyed by debt-fuelled rampant spending bills supporting regime change of Nationalist Putin, and very likely a large percentage kicked back and funding the population replacement of white Christians in the US…along with hidden laws admitting even more Afghan jihadis into the US in the 33 billion $ spending bill to “Ukraine”. American “government” is no more, we occupied by communist NWO shills, and that is why they do not care if Putin nukes the US, they WANT him to. These thugs, like Schumer, are calling for violent insurrection against SCOTUS, even as the unarmed, peaceful Jan 6th protesters rot in jail.

  2. I think John Roberts is the weak link. He was the weak link on Obamacare.

The piece is interrupted here by numbers from a calculation:
+++
# Relaxed crystal structures (calculated, from a machine-learned potential, ±1.2 kcal/mol per atom)

### Pr3SnC
Space group Cm (No. 8), 10 atoms in the conventional cell
Cell: a = 8.930 Å, b = 8.522 Å, c = 6.165 Å, β = 94.70 °
Pr ×4 at 0.7015 0.7120 0.5843; neighbours 1 C at 2.27 Å, 2 Sn at 3.11–3.19 Å, 8 Pr at 3.61–4.91 Å
Pr ×2 at 0.4149 0.0000 0.0118; neighbours 1 C at 2.27 Å, 2 Sn at 3.12–3.19 Å, 8 Pr at 3.61–4.85 Å
Sn ×2 at 0.4885 0.0000 0.5145; neighbours 6 Pr at 3.11–3.19 Å
C ×2 at 0.1926 0.0000 0.8053; neighbours 3 Pr at 2.27 Å
Volume 233.8 Å³ per formula unit, formation energy 49 kcal/mol

---

### PtC
Space group F-43m (No. 216), 8 atoms in the conventional cell
Cell: a = 4.673 Å
Pt ×4 at 0.7500 0.7500 0.7500; neighbours 4 C at 2.02 Å, 12 Pt at 3.30 Å
C ×4 at 0.0000 0.5000 0.5000; neighbours 4 Pt at 2.02 Å
Volume 25.5 Å³ per formula unit, formation energy 51 kcal/mol

---

### PtC
Space group Amm2 (No. 38), 4 atoms in the conventional cell
Cell: a = 2.733 Å, b = 3.930 Å, c = 4.747 Å
Pt ×2 at 0.0000 0.5000 0.4581; neighbours 3 C at 1.98–2.00 Å, 6 Pt at 2.73–3.08 Å
C ×2 at 0.0000 0.5000 0.0419; neighbours 3 Pt at 1.98–2.00 Å
Volume 25.5 Å³ per formula unit, formation energy 62 kcal/mol

---

### Pt3SnC
Space group Pm-3m (No. 221), 5 atoms in the conventional cell
Cell: a = 4.226 Å
Sn ×1 at 0.5000 0.5000 0.5000; neighbours 12 Pt at 2.99 Å
Pt ×3 at 0.5000 0.0000 0.0000; neighbours 2 C at 2.11 Å, 4 Sn at 2.99 Å, 8 Pt at 2.99 Å
C ×1 at 0.0000 0.0000 0.0000; neighbours 6 Pt at 2.11 Å
Volume 75.5 Å³ per formula unit, formation energy 46 kcal/mol
+++

  3. The riots have begun. It took Soros a couple of days to get organized.